Idaho Statesman, 3-10-06: Craig donates $43,500 linked to political scandal.
Senator proposed amendment that could have helped defense contractor.
Statesman, 3-12-06: The Big Picture. Anatomy of an Amendment.
Other players: Lobbyist, campaign contributors, & consultants Mitchell Wade, Richard Bliss, Joel Combs, Max Gelwix, & William Bain Adams.
Nextrev's veiw: Taxation without representation!
Brent Wilkes, President & CEO of defense contractor ADCS Inc. unidicted yet received $95 million in defense contracts in return for pennies on the $, $600,000.
Former Rep. Randy "Duke" Cunningham, R-Calif. Pleaded guilty to taking bribes, over 2 million in return for political favors related to Wilkes & LOBBYISTS paid by the defense contractor! 8 years in prison!
Sen. Larry Craig, R-Idaho. Donates $ to charity, after the fact. No wrong doing?
'''
Crystal structures (calculated, machine-learned potential, ±1.2 kcal/mol per atom)

### ZnSnO2
Space group C2/m (No. 12), 32 atoms in the conventional cell
Cell: a = 15.645 Å, b = 3.337 Å, c = 9.746 Å, β = 96.06 °
Zn ×4 at 0.3187 0.0000 0.5658
Zn ×4 at 0.3282 0.5000 0.2710
Sn ×4 at 0.4939 0.0000 0.7087
Sn ×4 at 0.3443 0.5000 0.9099
O ×4 at 0.5376 0.5000 0.1683
O ×4 at 0.6201 0.0000 0.7810
O ×4 at 0.6793 0.5000 0.5291
O ×4 at 0.3040 0.0000 0.7734
Volume 63.3 Å³ per formula unit, formation energy -137 kcal/mol

### KH13C4N2O2
Space group P2_1/c (No. 14), 88 atoms in the conventional cell
Cell: a = 9.957 Å, b = 5.145 Å, c = 15.889 Å, β = 92.74 °
K ×4 at 0.3484 0.8824 0.2355
H ×4 at 0.3142 0.3720 0.2080
H ×4 at 0.0391 0.2898 0.2174
H ×4 at 0.0239 0.2467 0.1063
H ×4 at 0.9490 0.5212 0.1539
H ×4 at 0.8432 0.0089 0.1671
H ×4 at 0.7178 0.1368 0.0948
H ×4 at 0.8248 0.8803 0.0632
H ×4 at 0.6283 0.6296 0.0240
H ×4 at 0.0728 0.8025 0.0630
H ×4 at 0.2499 0.7740 0.0610
H ×4 at 0.5207 0.8789 0.0601
H ×4 at 0.5092 0.5577 0.1007
H ×4 at 0.1460 0.5247 0.0160
C ×4 at 0.0355 0.3905 0.1570
C ×4 at 0.7710 0.9591 0.1159
C ×4 at 0.1568 0.6664 0.0675
C ×4 at 0.5786 0.7045 0.0788
N ×4 at 0.6784 0.7661 0.1457
N ×4 at 0.1582 0.5403 0.1495
O ×4 at 0.6067 0.8864 0.2113
O ×4 at 0.2664 0.3553 0.1487
Volume 203.3 Å³ per formula unit, formation energy -135 kcal/mol

### Sm2FeAs2O
Space group P4/mmm (No. 123), 6 atoms in the conventional cell
Cell: a = 3.106 Å, c = 14.703 Å
Sm ×2 at 0.0000 0.0000 0.6389
Fe ×1 at 0.0000 0.0000 0.0000
As ×2 at 0.0000 0.0000 0.1600
O ×1 at 0.0000 0.0000 0.5000
Volume 141.8 Å³ per formula unit, formation energy -33 kcal/mol

### CaCoSe2
Space group P-4m2 (No. 115), 4 atoms in the conventional cell
Cell: a = 4.235 Å, c = 6.235 Å
Ca ×1 at 0.5000 0.5000 0.0000
Co ×1 at 0.0000 0.0000 0.5000
Se ×2 at 0.5000 0.0000 0.7064
Volume 111.9 Å³ per formula unit, formation energy -94 kcal/mol
Same arrangement of atoms: CuInTe2, MgZnS2, ZnSnP2, MnZnTe2

---

Crystal structure

Mg6NbCd
Space group Amm2 (No. 38), 16 atoms in the conventional cell
Cell: a = 4.922 Å, b = 6.257 Å, c = 10.836 Å
Mg ×4 at 0.5000 0.2531 0.0824; neighbours 8 Mg at 3.07–3.17 Å, 2 Cd at 3.07 Å, 2 Nb at 3.12–3.14 Å
Mg ×2 at 0.5000 0.5000 0.8342; neighbours 10 Mg at 3.06–3.16 Å, 2 Nb at 3.13 Å
Mg ×4 at 0.0000 0.2406 0.9127; neighbours 2 Cd at 2.99–3.27 Å, 2 Nb at 3.01 Å, 8 Mg at 3.01–3.25 Å
Mg ×2 at 0.0000 0.5000 0.6666; neighbours 10 Mg at 3.06–3.14 Å, 2 Cd at 3.13 Å
Nb ×2 at 0.5000 0.5000 0.3342; neighbours 10 Mg at 3.01–3.14 Å, 2 Cd at 3.01 Å
Cd ×2 at 0.0000 0.5000 0.1742; neighbours 10 Mg at 2.99–3.27 Å, 2 Nb at 3.01 Å
Volume 166.9 Å³ per formula unit, formation energy 24 kcal/mol
'''
Back to the page.
Taxpayers foot the bill for millions of people locked up in prisons, many nonviolent drug abusers
sent to jail for breaking laws set up by the same representatives who accept $ in return for political favors which the American citizen/taxpayer absorb. Personal property taxes on the rise while developers & businesses enjoy tax breaks & incentives & who pays the taxes they evade? You do! Schools falling apart while a guilt trip is put upon homeowners. When you need a doctor where will you go if you don't provide education?
While We the People pay these mis-representatives, provide health care, & retirement we lose all the same. Look at Social Security, Medicaid, Medicare, health insurance costs, presrciption drug costs, & more. We lose all we provide while our mis-representatives make $ in the bargain.
Idaho Statesman, 3-12-06 Cars for Congressmen cost taxpayers $1 million.
Nextrev's opinion:
Our representatives lease cars, some at over $1,000 a month, & some lease more than one. With a war in Iraq, war based on lies, poor intelligence, NO intelligence! Oil & $, while our mis-representatives feel it's fine to spend millions, billions while giving tax cuts & incentives in return for favors to campaign contributors, taxpayers pay the taxes they evade! Un-American corporations, allies to terror just as our mis-representatives! Bin Laden & his terrorist don't have to destroy America, the people we pay to represent US are doing a bang up job & getting rich doing it!
Idaho Statesman, 3-12-06: Perks in the sky: Congress reaps benefits from corporate jets.
Nextrev's take: How is it I can't call a representatives & actually talk to them, get an aide at best while corproate un-America, making millions of $ in return for flying my representatives around, {pennies on the dollar} have their undivided attention? America is a mis-managed nation! $8 trillion in dept & out of control. War in which Americans are making the ultimate sacrifice yet the President & Vice President of this nation, well you make the call. They work for?
America has become the biggest joke in the world. Well, We the People are as according to the democractic form of government we're allowing our mis-representatives to force down the throat of other nations. Killing to establish democracy while that same democracy has evolved into a democratic dictatorship in America! Corporate un-America controls our mis-representatives while the battle cry of American people has changed from "Give me liberty or give me death" to "There's nothing you can doooooo."
Nextrev's veiw: Build a prison around the Washington DC crime scene! Prevent the corruption from spreading! Or is it too late?
Senator proposed amendment that could have helped defense contractor.
Statesman, 3-12-06: The Big Picture. Anatomy of an Amendment.
Other players: Lobbyist, campaign contributors, & consultants Mitchell Wade, Richard Bliss, Joel Combs, Max Gelwix, & William Bain Adams.
Nextrev's veiw: Taxation without representation!
Brent Wilkes, President & CEO of defense contractor ADCS Inc. unidicted yet received $95 million in defense contracts in return for pennies on the $, $600,000.
Former Rep. Randy "Duke" Cunningham, R-Calif. Pleaded guilty to taking bribes, over 2 million in return for political favors related to Wilkes & LOBBYISTS paid by the defense contractor! 8 years in prison!
Sen. Larry Craig, R-Idaho. Donates $ to charity, after the fact. No wrong doing?
Taxpayers foot the bill for millions of people locked up in prisons, many nonviolent drug abusers
sent to jail for breaking laws set up by the same representatives who accept $ in return for political favors which the American citizen/taxpayer absorb. Personal property taxes on the rise while developers & businesses enjoy tax breaks & incentives & who pays the taxes they evade? You do! Schools falling apart while a guilt trip is put upon homeowners. When you need a doctor where will you go if you don't provide education?
While We the People pay these mis-representatives, provide health care, & retirement we lose all the same. Look at Social Security, Medicaid, Medicare, health insurance costs, presrciption drug costs, & more. We lose all we provide while our mis-representatives make $ in the bargain.
Idaho Statesman, 3-12-06 Cars for Congressmen cost taxpayers $1 million.
Nextrev's opinion:
Our representatives lease cars, some at over $1,000 a month, & some lease more than one. With a war in Iraq, war based on lies, poor intelligence, NO intelligence! Oil & $, while our mis-representatives feel it's fine to spend millions, billions while giving tax cuts & incentives in return for favors to campaign contributors, taxpayers pay the taxes they evade! Un-American corporations, allies to terror just as our mis-representatives! Bin Laden & his terrorist don't have to destroy America, the people we pay to represent US are doing a bang up job & getting rich doing it!
Idaho Statesman, 3-12-06: Perks in the sky: Congress reaps benefits from corporate jets.
Nextrev's take: How is it I can't call a representatives & actually talk to them, get an aide at best while corproate un-America, making millions of $ in return for flying my representatives around, {pennies on the dollar} have their undivided attention? America is a mis-managed nation! $8 trillion in dept & out of control. War in which Americans are making the ultimate sacrifice yet the President & Vice President of this nation, well you make the call. They work for?
America has become the biggest joke in the world. Well, We the People are as according to the democractic form of government we're allowing our mis-representatives to force down the throat of other nations. Killing to establish democracy while that same democracy has evolved into a democratic dictatorship in America! Corporate un-America controls our mis-representatives while the battle cry of American people has changed from "Give me liberty or give me death" to "There's nothing you can doooooo."
Nextrev's veiw: Build a prison around the Washington DC crime scene! Prevent the corruption from spreading! Or is it too late?